acsc blackboard

by Anthony Crist 9 min read


Air Command and Staff College, or ACSC, is recognized by the JCS as an accredited JPME Phase I program. The college was established in 1962 and traces its roots to the Air Corps Tactical School. It is the Air Force's intermediate development education institution.Apr 2, 2015

How long do you have to complete ACSC?

ACSC DL 6.0 is a rigorous program and requires a significant investment of time and attention to complete. Although it is possible to complete all requirements in 7 months, this requires significant focus and flexibility on the part of the student.Oct 18, 2017

How do I enroll in ACSC?

Eligibility: ACSC is open to Active Duty Major selects and above; Guard and Reserve for all branches of service; and civilian personnel (GS-12 with 2 years in service and bachelor's degree). Enroll On-line: Member enrolls online. AUSIS will email the username to the student.

How long does it take to complete Air Command and Staff College?

Each course requires from 10 to 15 hours of work per week. A student working steadily through the program can earn his or her master's degree in less than 24 months. Students have the ability to schedule courses around deployments.Apr 1, 2007

Is it hard to get promoted in the Air Force officer?

-- simulation data --
+++
Isomers of C9H18N2O2 (computed, gas phase, 298.15 K, ±0.01 eV)

isomer	ΔH relative to the lowest isomer listed (eV)
COC(=O)[C@H]1CNC[C@H](N(C)C)C1	0.000
COC(=O)[C@H]1CNC[C@@H](N(C)C)C1	0.021
+++

Above-the-Zone promotions are rare, and most officers passed up for promotion more than once are required to separate from active duty or retire. Major (O-4): Captains must complete Squadron Officer School before promotion to the rank of Major. Promotion to Major is through a Major promotion board.Nov 12, 2017

Is ACSC required for Lt Col?

Successful completion of ACSC or an equivalent command and staff college of another service (e.g., United States Army Command & General Staff College; College of Naval Command and Staff curriculum of the U.S. Naval War College) is considered a de facto requirement for all majors in the U.S. Air Force (to include Air ...

How many reserve points do I need for Air War College?

USAFR member is required to accrue a minimum of 50 retirement points (including membership points) for a satisfactory year of service. To meet or not to meet…. references to a 50-point minimum requirement within a calendar year for awarding a good retirement year.

+++
Conformers, computed (gas phase, atoms numbered as in the SMILES, hydrogens last, from a machine-learned potential, ±0.4 kJ/mol)

N#Cc1csc([C@H](NN)Oc2cn[nH]n2)c1CC#CC(F)(F)F

conformer: shape | energy above the lowest (kJ/mol)
1: S5-C6-C7-N8 127°; C6-C7-N8-N9 -67°; C7-N8-N9-H27 -34°; C6-C7-O10-C11 -164°; C7-O10-C11-C12 176° | 0.0
2: S5-C6-C7-N8 -87°; C6-C7-N8-N9 -66°; C7-N8-N9-H27 149°; C6-C7-O10-C11 -165°; C7-O10-C11-C12 173° | 7.7
3: S5-C6-C7-N8 -91°; C6-C7-N8-N9 -65°; C7-N8-N9-H27 150°; C6-C7-O10-C11 -77°; C7-O10-C11-C12 -174° | 10.0
4: S5-C6-C7-N8 -88°; C6-C7-N8-N9 177°; C7-N8-N9-H27 85°; C6-C7-O10-C11 -82°; C7-O10-C11-C12 -69° | 11.0
5: S5-C6-C7-N8 -88°; C6-C7-N8-N9 -177°; C7-N8-N9-H27 -85°; C6-C7-O10-C11 -72°; C7-O10-C11-C12 -1° | 18.3

N#Cc1cscc1C(=O)c1ccccn1

1: C6-C7-C8-O9 -33°; C7-C8-C10-C11 160° | 0.0
2: C6-C7-C8-O9 -168°; C7-C8-C10-C11 -171° | 0.1

N#Cc1cscc1/C=C/[C@H]1C[C@H]2CCC[C@H]2c2nnccc21

1: C6-C7-C8-C9 -167°; C8-C9-C10-C11 119° | 0.0
2: C6-C7-C8-C9 -173°; C8-C9-C10-C11 116° | 0.3
3: C6-C7-C8-C9 17°; C8-C9-C10-C11 119° | 1.0
4: C6-C7-C8-C9 -4°; C8-C9-C10-C11 117° | 1.5
5: C6-C7-C8-C9 -155°; C8-C9-C10-C11 -6° | 3.6

N#Cc1cscc1/C=C/[C@H]1C[C@H]2CCC[C@@H]2c2nnccc21

1: C6-C7-C8-C9 -170°; C8-C9-C10-C11 116° | 0.0
2: C6-C7-C8-C9 -17°; C8-C9-C10-C11 116° | 0.6
3: C6-C7-C8-C9 22°; C8-C9-C10-C11 115° | 0.6
4: C6-C7-C8-C9 -179°; C8-C9-C10-C11 -107° | 4.0

N#Cc1cscc1/C=C/[C@H]1C[C@@H]2CCC[C@H]2c2nnccc21

1: C6-C7-C8-C9 178°; C8-C9-C10-C11 -114° | 0.0
2: C6-C7-C8-C9 -164°; C8-C9-C10-C11 121° | 1.8
3: C6-C7-C8-C9 24°; C8-C9-C10-C11 121° | 3.4
4: C6-C7-C8-C9 -24°; C8-C9-C10-C11 118° | 3.4
5: C6-C7-C8-C9 -28°; C8-C9-C10-C11 -118° | 4.0

N#Cc1cscc1/C=C\[C@H]1C[C@H]2CCC[C@H]2c2nnccc21

1: C6-C7-C8-C9 34°; C8-C9-C10-C11 135° | 0.0
2: C6-C7-C8-C9 127°; C8-C9-C10-C11 127° | 2.5
3: C6-C7-C8-C9 -40°; C8-C9-C10-C11 106° | 2.8
4: C6-C7-C8-C9 125°; C8-C9-C10-C11 128° | 3.2
5: C6-C7-C8-C9 -115°; C8-C9-C10-C11 102° | 4.2
+++
The page goes on here.

Who can attend Air University?

The program is offered to O-5 selects and above. Persons may be active duty, Air Force Reserve (AFRES), or Air National Guard (ANG); sister-service active duty, Guard, or Reserve; or Civil Air Patrol (CAP).

Do you get a masters degree from ACSC?

Successful completion of the ACSC Resident Program are awarded Joint Professional Military Education I credit and the Masters of Military Operational Art and Science Degree to qualified students who meet all curriculum and criteria requirements.Jan 17, 2021

Is Air Command and Staff College accredited?

Program Learning Outcomes and Student Success The AWC PME program is accredited for joint professional military education (JPME) phase II as defined for senior level colleges in the Chairman of the Joint Chiefs of Staff Instruction (CJCSI) 1800.01E, Officer Professional Military Education Policy.

Pasted in at this point: a data listing
**Effects of one substituent (computed, gas phase, 298.15 K, ±0.03 eV)**

**Hydration of the carbonyl group with O**

substituent,molecule,product,reaction enthalpy (eV)
4-methoxyphenyl,COc1ccc(CC(=O)CCCO)cc1,COc1ccc(CC(O)(O)CCCO)cc1,-0.329
acetoxy,CC(=O)OCC(=O)CCCO,CC(=O)OCC(O)(O)CCCO,-0.313
4-(trifluoromethyl)phenyl,O=C(CCCO)Cc1ccc(C(F)(F)F)cc1,OCCCC(O)(O)Cc1ccc(C(F)(F)F)cc1,-0.311
methylsulfonyl,CS(=O)(=O)CC(=O)CCCO,CS(=O)(=O)CC(O)(O)CCCO,-0.288
4-methylphenyl,Cc1ccc(CC(=O)CCCO)cc1,Cc1ccc(CC(O)(O)CCCO)cc1,-0.252
H,CC(=O)CCCO,CC(O)(O)CCCO,-0.222
cyclobutyl,O=C(CCCO)CC1CCC1,OCCCC(O)(O)CC1CCC1,-0.184
isopropenyl,C=C(C)CC(=O)CCCO,C=C(C)CC(O)(O)CCCO,-0.179

**Proton affinity**

substituent,molecule,product,proton affinity (eV)
nitro,N#CCNS(=O)(=O)c1cccc([N+](=O)[O-])c1,N#CCNS(=O)(=[OH+])c1cccc([N+](=O)[O-])c1,7.876
cyano,N#CCNS(=O)(=O)c1cccc(C#N)c1,N#CCNS(=O)(=[OH+])c1cccc(C#N)c1,7.956
ethynyl,C#Cc1cccc(S(=O)(=O)NCC#N)c1,C#Cc1cccc(S(=O)(=[OH+])NCC#N)c1,8.262
methoxycarbonyl,COC(=O)c1cccc(S(=O)(=O)NCC#N)c1,COC(=O)c1cccc(S(=O)(=[OH+])NCC#N)c1,8.282
H,N#CCNS(=O)(=O)c1ccccc1,N#CCNS(=O)(=[OH+])c1ccccc1,8.302
cyclopropyl,N#CCNS(=O)(=O)c1cccc(C2CC2)c1,N#CCNS(=O)(=[OH+])c1cccc(C2CC2)c1,8.357
aminomethyl,N#CCNS(=O)(=O)c1cccc(CN)c1,N#CCNS(=O)(=[OH+])c1cccc(CN)c1,8.428
dimethylamino,CN(C)c1cccc(S(=O)(=O)NCC#N)c1,CN(C)c1cccc(S(=O)(=[OH+])NCC#N)c1,8.571

Is ACSC accredited?

ACSC is accredited as a Quality (ISO 9001: 2015) and Environmental (ISO 14001:2015) Management System Certification Body through the International Accreditation Service (MSCB-205), and will soon be accredited for Occupational Health & Safety (ISO 45001:2018) management system certification.